+++
# Crystal structure (computed, ±0.05 eV/atom)

### LiCrVH2P2O10
Space group P1 (No. 1), 51 atoms in the conventional cell
Cell: a = 5.120 Å, b = 7.213 Å, c = 14.227 Å, α = 91.75 °, β = 94.88 °, γ = 106.40 °
Li ×1 at 0.2560 0.0373 0.1854; neighbours 5 O at 1.93–2.31 Å
Li ×1 at 0.4070 0.6275 0.4778; neighbours 5 O at 1.93–2.30 Å
Li ×1 at 0.7488 0.9531 0.8130; neighbours 5 O at 1.92–2.39 Å
V ×1 at 0.6565 0.6600 0.1657; neighbours 6 O at 1.85–2.02 Å
V ×1 at 0.0063 0.0039 0.4982; neighbours 6 O at 1.86–2.03 Å
V ×1 at 0.3411 0.3369 0.8317; neighbours 6 O at 1.86–2.02 Å
Cr ×1 at 0.9996 0.9986 0.9992; neighbours 6 O at 1.93–1.99 Å
Cr ×1 at 0.3317 0.3320 0.3321; neighbours 6 O at 1.94–1.98 Å
Cr ×1 at 0.6636 0.6608 0.6643; neighbours 6 O at 1.91–1.99 Å
P ×1 at 0.6049 0.2702 0.0416; neighbours 4 O at 1.51–1.56 Å
P ×1 at 0.7387 0.0575 0.2898; neighbours 4 O at 1.52–1.55 Å
P ×1 at 0.9246 0.6065 0.3745; neighbours 4 O at 1.52–1.55 Å
P ×1 at 0.0646 0.3926 0.6232; neighbours 4 O at 1.51–1.56 Å
P ×1 at 0.2630 0.9383 0.7080; neighbours 4 O at 1.52–1.54 Å
P ×1 at 0.3937 0.7266 0.9564; neighbours 4 O at 1.51–1.56 Å
H ×1 at 0.0956 0.7488 0.0968; neighbours 1 O at 0.98 Å
H ×1 at 0.1880 0.4633 0.1815; neighbours 1 O at 0.97 Å
H ×1 at 0.4735 0.2019 0.4835; neighbours 1 O at 0.97 Å
H ×1 at 0.5673 0.9129 0.5679; neighbours 1 O at 0.98 Å
H ×1 at 0.8126 0.5220 0.8123; neighbours 1 O at 0.97 Å
H ×1 at 0.9004 0.2461 0.9006; neighbours 1 O at 0.98 Å
O ×1 at 0.7739 0.1320 0.0583; neighbours 1 P at 1.51 Å, 1 Cr at 1.93 Å
O ×1 at 0.3173 0.1848 0.0705; neighbours 1 P at 1.52 Å, 1 Cr at 1.97 Å, 1 Li at 1.98 Å
O ×1 at 0.3949 0.6704 0.0604; neighbours 1 P at 1.55 Å, 1 V at 1.94 Å
O ×1 at 0.7454 0.4583 0.1049; neighbours 1 P at 1.56 Å, 1 V at 1.85 Å
O ×1 at 0.9791 0.8318 0.1083; neighbours 1 H at 0.98 Å, 1 Li at 1.97 Å, 1 Cr at 1.98 Å, 1 V at 2.02 Å
O ×1 at 0.0287 0.1393 0.2622; neighbours 1 P at 1.53 Å, 1 Li at 1.93 Å, 1 Cr at 1.94 Å
O ×1 at 0.3607 0.4909 0.2206; neighbours 1 H at 0.97 Å, 1 V at 1.90 Å, 1 Cr at 1.98 Å
O ×1 at 0.5700 0.1994 0.2762; neighbours 1 P at 1.52 Å, 1 Cr at 1.95 Å, 1 Li at 2.03 Å
O ×1 at 0.7472 0.9969 0.3921; neighbours 1 P at 1.53 Å, 1 V at 1.91 Å
O ×1 at 0.5868 0.8827 0.2212; neighbours 1 P at 1.55 Å, 1 V at 1.90 Å, 1 Li at 2.31 Å
O ×1 at 0.9160 0.6677 0.2726; neighbours 1 P at 1.53 Å, 1 V at 1.92 Å
O ×1 at 0.0939 0.4650 0.3882; neighbours 1 P at 1.52 Å, 1 Cr at 1.95 Å, 1 Li at 2.02 Å
O ×1 at 0.3018 0.1728 0.4437; neighbours 1 H at 0.97 Å, 1 V at 1.90 Å, 1 Cr at 1.98 Å
O ×1 at 0.6350 0.5241 0.4025; neighbours 1 P at 1.53 Å, 1 Li at 1.93 Å, 1 Cr at 1.94 Å
O ×1 at 0.0763 0.7811 0.4438; neighbours 1 P at 1.55 Å, 1 V at 1.90 Å, 1 Li at 2.30 Å
O ×1 at 0.9177 0.2052 0.5602; neighbours 1 P at 1.56 Å, 1 V at 1.86 Å
O ×1 at 0.3499 0.4777 0.5916; neighbours 1 P at 1.53 Å, 1 Cr at 1.96 Å, 1 Li at 1.97 Å
O ×1 at 0.6834 0.8299 0.5558; neighbours 1 H at 0.98 Å, 1 Li at 1.96 Å, 1 Cr at 1.99 Å, 1 V at 2.03 Å
O ×1 at 0.8986 0.5333 0.6086; neighbours 1 P at 1.51 Å, 1 Cr at 1.91 Å
O ×1 at 0.0837 0.3360 0.7261; neighbours 1 P at 1.53 Å, 1 V at 1.91 Å
O ×1 at 0.4082 0.1146 0.7764; neighbours 1 P at 1.54 Å, 1 V at 1.89 Å, 1 Li at 2.39 Å
O ×1 at 0.2705 0.9966 0.6047; neighbours 1 P at 1.54 Å, 1 V at 1.96 Å
O ×1 at 0.4337 0.7982 0.7240; neighbours 1 P at 1.52 Å, 1 Cr at 1.97 Å, 1 Li at 2.00 Å
O ×1 at 0.6365 0.5031 0.7763; neighbours 1 H at 0.97 Å, 1 V at 1.89 Å, 1 Cr at 1.98 Å
O ×1 at 0.9713 0.8566 0.7330; neighbours 1 P at 1.52 Å, 1 Li at 1.92 Å, 1 Cr at 1.96 Å
+++

Count the lines further up that hold "structure".

1